School Days In The 1930s And 40s

(Note: This was written in 1988 by my father, Bill Dale, who graduated from Darlington High School in 1942.)
I had attended school at Garfield before coming to Darlington in the third grade. I was so elated to learn that Margaret Cox, my first grade teacher at Garfield, was now my third grade teacher. She had the ability to teach you something and was firm, but she was also pleasant and took much interest in all of the students. I always had excellent teachers throughout grade school and high school, but probably my favorite teacher was Ed Miller, who taught sixth grade. Our judge ball games, his stories of Cousin Charlie, his ghost stories with the blinds down and the lights out, our weekly Friday afternoon ciphering matches, our basketball and baseball games at recess (Ed always played on the girls’ side), and Ed reaching for the paddle and taking the guilty party to the cloak room…but we could hear it all. I also remember that I won a quarter for the best recitation of the Gettysburg Address, and Mr. Miller posted the class ranking every month. One thing that really sticks out in my mind is the old crank-type telephone that Ed had in his room. The phone had two wires hanging down that Ed placed in a bucket of water. He’d then put a nickel in the bucket and have some kid try to retrieve it, with the promise that it would be his if he was successful. A nickel was “big money” in those days. As the student would reach his hand into the bucket of water, Ed would crank the phone, causing electricity to flow. The deeper the hand went, the faster Ed would crank. Many hands jerked up and down trying for the elusive nickel!
Next comes a data listing. The article continues afterwards.
<<<
Computed geometry (gas phase, Å, at the energy minimum):

CCn1ccc(=O)cc1, C7H9NO

Rotational constants (GHz): 4.411, 1.019, 0.900

18
CCn1ccc(=O)cc1 C7H9NO
C 2.018 -0.775 -1.190
C 1.418 0.568 -0.810
N 0.163 0.429 -0.085
C 0.161 0.268 1.272
C -0.969 0.011 1.972
C -2.260 -0.124 1.309
O -3.306 -0.356 1.912
C -2.190 0.044 -0.136
C -1.017 0.301 -0.762
H 2.219 -1.370 -0.301
H 1.334 -1.334 -1.826
H 2.953 -0.633 -1.730
H 1.223 1.170 -1.697
H 2.103 1.134 -0.180
H 1.127 0.368 1.748
H -0.927 -0.093 3.045
H -3.101 -0.035 -0.709
H -0.948 0.425 -1.834

Nc1nc2ccc(C(=O)O)cc2[nH]1, C8H7N3O2

Rotational constants (GHz): 2.574, 0.435, 0.372

20
Nc1nc2ccc(C(=O)O)cc2[nH]1 C8H7N3O2
N -3.453 2.180 0.026
C -2.325 1.411 -0.133
N -2.138 0.547 -1.094
C -0.920 -0.042 -0.797
C -0.223 -1.035 -1.480
C 0.998 -1.446 -0.966
C 1.522 -0.880 0.207
C 2.823 -1.309 0.760
O 3.327 -0.866 1.765
O 3.426 -2.268 0.025
C 0.839 0.120 0.901
C -0.375 0.514 0.377
N -1.304 1.463 0.777
H -4.039 2.146 -0.792
H -3.289 3.122 0.341
H -0.630 -1.468 -2.382
H 1.563 -2.215 -1.470
H 4.255 -2.459 0.480
H 1.269 0.540 1.798
H -1.326 1.944 1.657

C#CC[C@@H](Nc1ccc(F)cc1)C(=O)O, C11H10FNO2

Rotational constants (GHz): 0.947, 0.349, 0.279

25
C#CC[C@@H](Nc1ccc(F)cc1)C(=O)O C11H10FNO2
C 2.605 -2.778 -0.875
C 2.711 -1.582 -0.764
C 2.776 -0.134 -0.591
C 1.375 0.491 -0.542
N 0.606 -0.094 0.541
C -0.805 -0.074 0.436
C -1.475 0.902 -0.300
C -2.867 0.919 -0.341
C -3.571 -0.041 0.356
F -4.915 -0.028 0.317
C -2.932 -1.021 1.096
C -1.546 -1.031 1.133
C 1.566 1.995 -0.335
O 1.904 2.727 -1.223
O 1.375 2.411 0.920
H 2.536 -3.831 -0.994
H 3.311 0.098 0.332
H 3.323 0.326 -1.412
H 0.891 0.355 -1.513
H 0.935 -1.025 0.757
H -0.933 1.661 -0.844
H -3.398 1.670 -0.906
H -3.514 -1.759 1.627
H -1.032 -1.789 1.709
H 1.071 1.631 1.417

Fc1cccc(CN[C@@H]2CCOCN[C@@H](Cl)C2)c1, C13H18ClFN2O

Rotational constants (GHz): 0.634, 0.174, 0.161

36
Fc1cccc(CN[C@@H]2CCOCN[C@@H](Cl)C2)c1 C13H18ClFN2O
F 3.554 2.824 -2.893
C 3.386 1.654 -2.251
C 4.471 1.070 -1.630
C 4.272 -0.139 -0.967
C 3.017 -0.730 -0.935
C 1.934 -0.125 -1.575
C 0.569 -0.755 -1.515
N 0.075 -0.730 -0.146
C -1.246 -1.327 0.039
C -2.404 -0.596 -0.659
C -2.760 0.778 -0.127
O -3.300 0.663 1.186
C -2.528 1.242 2.199
N -1.153 0.789 2.157
C -0.872 -0.566 2.471
Cl -1.374 -1.018 4.192
C -1.496 -1.593 1.538
C 2.124 1.083 -2.239
H 5.437 1.550 -1.669
H 5.107 -0.618 -0.474
H 2.864 -1.661 -0.408
H 0.630 -1.802 -1.825
H -0.086 -0.246 -2.233
H 0.063 0.224 0.198
H -1.192 -2.310 -0.437
H -3.297 -1.222 -0.583
H -2.179 -0.506 -1.724
H -3.530 1.226 -0.757
H -1.893 1.443 -0.126
H -2.498 2.332 2.106
H -3.030 0.968 3.129
H -0.557 1.415 2.678
H 0.205 -0.687 2.487
H -2.565 -1.660 1.729
H -1.051 -2.550 1.808
H 1.308 1.581 -2.745

CN(C)CC(=O)B(O)O, C4H10BNO3

Rotational constants (GHz): 2.596, 1.082, 0.900

19
CN(C)CC(=O)B(O)O C4H10BNO3
C -1.119 -0.274 1.946
N -0.335 -0.320 0.719
C -0.465 -1.630 0.089
C -0.760 0.723 -0.209
C 0.254 0.951 -1.317
O -0.119 1.332 -2.416
B 1.844 0.781 -1.044
O 2.677 1.157 -2.039
O 2.312 0.295 0.120
H -2.190 -0.424 1.754
H -0.777 -1.055 2.622
H -0.983 0.691 2.431
H -1.508 -1.852 -0.170
H -0.098 -2.398 0.767
H 0.131 -1.666 -0.822
H -0.823 1.667 0.341
H -1.746 0.526 -0.650
H 2.160 1.467 -2.789
H 1.546 0.028 0.664

C=C(C)[SiH2]OCC(N)=O, C5H11NO2Si

Rotational constants (GHz): 2.613, 0.635, 0.607

20
C=C(C)[SiH2]OCC(N)=O C5H11NO2Si
C -0.390 -2.472 1.516
C -0.915 -1.518 0.736
C -1.581 -1.850 -0.573
Si -0.815 0.250 1.286
O -0.047 1.174 0.157
C 1.285 0.887 -0.229
>>>
We were in our seats every day at 8 a.m. Morning recess was from 10-10:15 a.m., lunchtime and noon recess was from 12-1 p.m., and afternoon recess was from 2-2:15 p.m. We spent the day in our individual rooms, studying and reciting, and we also ate in our rooms. What a neat way my mother had of packing my lunch in a newspaper! At dismissal time in the afternoon, we marched out as the piano played, two classes at a time, down the west stairs, with the town kids going on home and the country kids to their buses.
I remember wearing the same pants, shirt, and underwear to school all week. They were old, but you put on older ones when you got home! Most everyone had a “homemade” haircut. Standard discipline was the paddle, although it was not uncommon to see someone slapped out of their seat in high school!
In junior high, I remember going to my first high school county tourney as an 8th grader. We stopped at the old Greek’s Coney Island, and coneys were 5 cents each. The junior high tourney was a one day affair at New Ross, and the winner had to play a minimum of three games in one day. It was also during these junior high years that I saw a senior boy physically threaten one of our men teachers. That didn’t occur very often, and it made quite an impression on me.
In junior high and high school, I was impressed with several teachers…Alice McClaskey, Alex Cox, Ramona Ainsworth, and Lester Reed…to name a few. I admired my coaches, Loren Joseph and Bill Goff, and it seemed that at that time all of my teachers and coaches were sincere and had the ability to inspire you to do your best. The early elementary teachers had a “mothering instinct” with their students. There were many things that all of the teachers knew and could do that were not connected to teaching, but more about life in general. And the men were willing to pursue hard physical labor during the summer months to earn extra money.
In high school we studied, and we also had our time to work and do what we pleased after school hours. Students now are burdened with so many extracurricular activities that they really don’t have time to “stop and smell the roses.” Our school laws today have destroyed discipline, and the students, as a whole, are weaker in the “three R’s.” Too much time is devoted to things that have very little to do with making a student stronger.
I have many pleasant memories of my school days, but perhaps the two that stand out in my mind the most occurred during my senior year…listening to President Roosevelt declare war on Japan on December 8, 1941, while everyone was gathered around a radio in the study hall…and graduating on April 22, 1942, on my 18th birthday, and as valedictorian of my class.
(Dad served in the U.S. Army in WWII, and he saw heavy fighting in Europe under Gen. George Patton. When he returned from the war, he farmed, sold seed corn, drove a school bus, and worked at his old school until his retirement. He was the father of five children, and passed away at the age of 66 in 1991. Thanks, Dad, for writing down your school memories!)
John “Butch” Dale is a retired teacher and County Sheriff. He has also been the librarian at Darlington the past 32 years, and is a well-known artist and author of local history.